**Request**
Which lines further down have "origin" in them? List them unchanged.

**Material**
'''
Crystal structures (computed, ±0.05 eV/atom)

### GeSb2Te4
Space group R-3m (No. 166), 21 atoms in the conventional cell
Cell: a = 4.237 Å, c = 38.782 Å
Ge ×3 at 0.3333 0.6667 0.6667
Sb ×6 at 0.3333 0.6667 0.5244
Te ×6 at 0.0000 0.0000 0.5697
Te ×6 at 0.3333 0.6667 0.3747
Volume 201.0 Å³ per formula unit, formation energy 0.022 eV/atom

### GeSb2Te4
Space group R3m (No. 160), 21 atoms in the conventional cell
Cell: a = 4.207 Å, c = 41.097 Å
Ge ×3 at 0.3333 0.6667 0.0960
Sb ×3 at 0.3333 0.6667 0.2392
Sb ×3 at 0.0000 0.0000 0.0028
Te ×3 at 0.0000 0.0000 0.1305
Te ×3 at 0.6667 0.3333 0.1975
Te ×3 at 0.0000 0.0000 0.2887
Te ×3 at 0.6667 0.3333 0.0455
Volume 210.0 Å³ per formula unit, formation energy -0.093 eV/atom

### Ge2Sb2Te5
Space group P1 (No. 1), 9 atoms in the conventional cell
Cell: a = 6.052 Å, b = 7.271 Å, c = 7.290 Å, α = 80.10 °, β = 67.48 °, γ = 66.04 °
Ge ×1 at 0.5395 0.9930 0.9806
Ge ×1 at 0.9411 0.8006 0.3626
Sb ×1 at 0.3237 0.5717 0.7896
Sb ×1 at 0.7072 0.4182 0.2045
Te ×1 at 0.1801 0.3993 0.2293
Te ×1 at 0.5665 0.1868 0.6145
Te ×1 at 0.9848 0.0054 0.0037
Te ×1 at 0.3725 0.8147 0.4091
Te ×1 at 0.7847 0.6103 0.8062
Volume 270.7 Å³ per formula unit, formation energy -0.047 eV/atom

### Ge2Sb2Te5
Space group P-3m1 (No. 164), 9 atoms in the conventional cell
Cell: a = 4.173 Å, c = 17.456 Å
Ge ×2 at 0.0000 0.0000 0.3365
Sb ×2 at 0.3333 0.6667 0.1151
Te ×1 at 0.0000 0.0000 0.0000
Te ×2 at 0.3333 0.6667 0.7846
Te ×2 at 0.3333 0.6667 0.4177
Volume 263.3 Å³ per formula unit, formation energy -0.075 eV/atom

### Ti20Ge9Sb3
Space group Pm (No. 6), 32 atoms in the conventional cell
Cell: a = 7.619 Å, b = 5.257 Å, c = 13.308 Å, β = 90.15 °
Ti ×2 at 0.0056 0.2440 0.6661
Ti ×2 at 0.5031 0.2468 0.1716
Ti ×2 at 0.4931 0.2440 0.8308
Ti ×2 at 0.0041 0.2468 0.3296
Ti ×1 at 0.2639 0.5000 0.4994
Ti ×1 at 0.7624 0.5000 0.0067
Ti ×1 at 0.6131 0.5000 0.6228
Ti ×1 at 0.1184 0.5000 0.1316
Ti ×1 at 0.1311 0.5000 0.8689
Ti ×1 at 0.6193 0.5000 0.3695
Ti ×1 at 0.7457 0.0000 0.4999
Ti ×1 at 0.2414 0.0000 0.9996
Ti ×1 at 0.8737 0.0000 0.8761
Ti ×1 at 0.3756 0.0000 0.3723
Ti ×1 at 0.3711 0.0000 0.6280
Ti ×1 at 0.8726 0.0000 0.1288
Ge ×1 at 0.3039 0.5000 0.3048
Ge ×1 at 0.3030 0.5000 0.6936
Ge ×1 at 0.8036 0.5000 0.1982
Ge ×1 at 0.6106 0.0000 0.0014
Ge ×1 at 0.1147 0.0000 0.4979
Ge ×1 at 0.6936 0.0000 0.6931
Ge ×1 at 0.1964 0.0000 0.1938
Ge ×1 at 0.1913 0.0000 0.8058
Ge ×1 at 0.6975 0.0000 0.3067
Sb ×1 at 0.8918 0.5000 0.4984
Sb ×1 at 0.3919 0.5000 0.0025
Sb ×1 at 0.8016 0.5000 0.8042
Volume 533.0 Å³ per formula unit, formation energy -0.689 eV/atom

### TiGeSb
Space group P4/nmm (No. 129), 6 atoms in the conventional cell, origin choice 2
Cell: a = 3.686 Å, c = 8.184 Å
Ti ×2 at 0.2500 0.2500 0.7518
Ge ×2 at 0.2500 0.7500 0.0000
Sb ×2 at 0.2500 0.2500 0.3835
Volume 55.6 Å³ per formula unit, formation energy -0.492 eV/atom

### Zr2GeSb2
Space group C2/m (No. 12), 10 atoms in the conventional cell
Cell: a = 4.958 Å, b = 3.985 Å, c = 11.699 Å, β = 98.31 °
Zr ×4 at 0.5987 0.5000 0.6621
Ge ×2 at 0.0000 0.5000 0.5000
Sb ×4 at 0.8355 0.5000 0.1469
Volume 114.3 Å³ per formula unit, formation energy -0.516 eV/atom

### Zr4GeSb7
Space group Pm (No. 6), 12 atoms in the conventional cell
Cell: a = 7.283 Å, b = 3.932 Å, c = 9.537 Å, β = 90.52 °
Zr ×1 at 0.7583 0.5000 0.3397
Zr ×1 at 0.2640 0.5000 0.1682
Zr ×1 at 0.2408 0.0000 0.6591
Zr ×1 at 0.7415 0.0000 0.8347
Ge ×1 at 0.3668 0.5000 0.4551
Sb ×1 at 0.4330 0.5000 0.8509
Sb ×1 at 0.9287 0.5000 0.6433
'''

**Reply**
Space group P4/nmm (No. 129), 6 atoms in the conventional cell, origin choice 2